The CNC machines help you to create high-quality goods while minimizing manufacturing time and so working with high economic productivity.

Using such a system, metals, alloys, or other materials are mechanically treated using a cutter, drill, milling tool, saw blade or band saw – in other words, any cutting tool. The material’s internal structure remains unchanged. Only the dimensions and configuration are modified. As a result, the workpiece is tailored to the parameters provided.

When a skilled person uses a machine with manual control to cut workpieces, he picks the appropriate tool, identifies the system’s devices and operating mode, and determines the sequence of operations in the production process. If the conditions change (a different sort of workpiece is being machined, other changes are needed), the specialist corrects them, selects new tools, and creates the appropriate item.

CNC machines

CNC machines*

-- numbers from a calculation --
~~~
Computed bond strengths (gas phase, 298.15 K, from a machine-learned potential, ±0.5 kcal/mol)

C1CCC2CC2CC1

{"bond": "C-H", "radicals_formed": "[CH]1C2CCCCCC12 + [H] (hydrogen atom)", "bond_dissociation_enthalpy_kcal_per_mol": 108.3}
{"bond": "C-H", "radicals_formed": "C1CC[C]2CC2CC1 + [H] (hydrogen atom)", "bond_dissociation_enthalpy_kcal_per_mol": 104.9}
{"bond": "C-H", "radicals_formed": "[CH]1CCC2CC2CC1 + [H] (hydrogen atom)", "bond_dissociation_enthalpy_kcal_per_mol": 98.5}
{"bond": "C-H", "radicals_formed": "[CH]1CCCC2CC2C1 + [H] (hydrogen atom)", "bond_dissociation_enthalpy_kcal_per_mol": 98.4}
{"bond": "C-H", "radicals_formed": "[CH]1CCCCC2CC12 + [H] (hydrogen atom)", "bond_dissociation_enthalpy_kcal_per_mol": 96.2}

C1CCC2CC2CNC1

{"bond": "C-H", "radicals_formed": "[CH]1C2CCCCNCC12 + [H] (hydrogen atom)", "bond_dissociation_enthalpy_kcal_per_mol": 108.3}
{"bond": "C-H", "radicals_formed": "C1CCC2C[C]2CNC1 + [H] (hydrogen atom)", "bond_dissociation_enthalpy_kcal_per_mol": 105.7}
{"bond": "C-H", "radicals_formed": "C1CC[C]2CC2CNC1 + [H] (hydrogen atom)", "bond_dissociation_enthalpy_kcal_per_mol": 105.3}
{"bond": "C-H", "radicals_formed": "[CH]1CCNCC2CC2C1 + [H] (hydrogen atom)", "bond_dissociation_enthalpy_kcal_per_mol": 97.6}
{"bond": "C-H", "radicals_formed": "[CH]1CCC2CC2CNC1 + [H] (hydrogen atom)", "bond_dissociation_enthalpy_kcal_per_mol": 96.5}
{"bond": "C-H", "radicals_formed": "[CH]1CCCNCC2CC12 + [H] (hydrogen atom)", "bond_dissociation_enthalpy_kcal_per_mol": 96.2}
{"bond": "N-H", "radicals_formed": "C1CCC2CC2C[N]C1 + [H] (hydrogen atom)", "bond_dissociation_enthalpy_kcal_per_mol": 94.7}
{"bond": "C-H", "radicals_formed": "[CH]1CCCC2CC2CN1 + [H] (hydrogen atom)", "bond_dissociation_enthalpy_kcal_per_mol": 89.8}
{"bond": "C-H", "radicals_formed": "[CH]1NCCCCC2CC12 + [H] (hydrogen atom)", "bond_dissociation_enthalpy_kcal_per_mol": 88.7}

C1CCC2CC2NC1

{"bond": "C-H", "radicals_formed": "[CH]1C2CCCCNC12 + [H] (hydrogen atom)", "bond_dissociation_enthalpy_kcal_per_mol": 106.7}
{"bond": "C-H", "radicals_formed": "C1CC[C]2CC2NC1 + [H] (hydrogen atom)", "bond_dissociation_enthalpy_kcal_per_mol": 102.3}
{"bond": "C-H", "radicals_formed": "C1CCC2C[C]2NC1 + [H] (hydrogen atom)", "bond_dissociation_enthalpy_kcal_per_mol": 97.8}
{"bond": "C-H", "radicals_formed": "[CH]1CCC2CC2NC1 + [H] (hydrogen atom)", "bond_dissociation_enthalpy_kcal_per_mol": 97.1}
{"bond": "C-H", "radicals_formed": "[CH]1CCNC2CC2C1 + [H] (hydrogen atom)", "bond_dissociation_enthalpy_kcal_per_mol": 96.7}
{"bond": "C-H", "radicals_formed": "[CH]1CCCNC2CC12 + [H] (hydrogen atom)", "bond_dissociation_enthalpy_kcal_per_mol": 94.8}
{"bond": "N-H", "radicals_formed": "C1CCC2CC2[N]C1 + [H] (hydrogen atom)", "bond_dissociation_enthalpy_kcal_per_mol": 91.0}
{"bond": "C-H", "radicals_formed": "[CH]1CCCC2CC2N1 + [H] (hydrogen atom)", "bond_dissociation_enthalpy_kcal_per_mol": 89.5}

C1CCC2CC2SC1

{"bond": "C-H", "radicals_formed": "[CH]1C2CCCCSC12 + [H] (hydrogen atom)", "bond_dissociation_enthalpy_kcal_per_mol": 108.3}
{"bond": "C-H", "radicals_formed": "C1CC[C]2CC2SC1 + [H] (hydrogen atom)", "bond_dissociation_enthalpy_kcal_per_mol": 104.7}
{"bond": "C-H", "radicals_formed": "C1CCC2C[C]2SC1 + [H] (hydrogen atom)", "bond_dissociation_enthalpy_kcal_per_mol": 98.7}
{"bond": "C-H", "radicals_formed": "[CH]1CCSC2CC2C1 + [H] (hydrogen atom)", "bond_dissociation_enthalpy_kcal_per_mol": 98.1}
~~~
(end of the data)

When a CNC machine is used in the manufacturing process, everything changes

Programming takes a long time since it takes into account the characteristics of the cutting and auxiliary tools, adjustments, technical modes, and adherence to time standards for each operation. When producing holes with later processing, for example, two technological strategies are used:

  • Parallel – holes of a diameter are machined with one tool, and then after changing tools, work is repeated.
  • Sequential – when the first hole is treated with a set of tools. The same thing happens with the next hole after adjusting the location (an option that is acceptable when very high accuracy is required).

CNC machining options

There are two ways to operate CNC machines:

  • In a semi-automatic cycle, the idle run and the duration of the operation are set in order to load the machine.
  • In an automatic cycle, the operator is not required to participate in the technological process. As a result, particular emphasis is focused on the durability of all machine components, tools, and accessories, as well as the excellent quality of the workpieces. Then and only then can you talk about trouble-free functioning.

The following parameters must be stabilized for high-quality machining of workpieces on CNC machines:

  • the parameters of the workpieces (dimensions, material properties, surface properties);
  • the parameters of the tool (properties of the carbide plate and its geometry);
  • the machine parameters related to the accuracy, vibration resistance, and rigidity;
  • the shavings cleaning processes;
  • effective tool adjustment to achieve the desired dimensions;

Want to remind you that you can pass all these requirements if you order good CNC machining services. Read reviews carefully before ordering!

The focus of the machining process, which impacts the efficiency of machining, is one of the most essential elements. This means that the processing must be controlled by one or more work steps, the number of which should be kept as low as possible. The most immediate benefit is that lowering the number of movements of technological equipment adds to the fact that it is possible to reduce time spent and hence costs.

The use of turret heads for machine tools with automatic tool change aids in the development of such setting systems, which allow parts to be machined in 1-2 operations. This is true for high-capacity programmable machining centers. The distinction between the employment of systems in mass, series, and individual manufacturing has become increasingly blurred in recent years. This is because new scientific advances in microelectronics have emerged. New, advanced technologies have been created, most notably a system that enables contactless control of workpiece and tool parameters.